A home full of beautiful houseplants is wonderful until a fly infestation occurs. Luckily, however, there are ways to get rid of these annoying and unwanted guests. Here are some home remedies for flies in potting soil that will serve you well!
Fungus gnats are very small, black flies that you have seen around your houseplants. They can attack all types of plants. However, they are particularly attracted to those planted in pots because they lay their eggs in the moist soil so that the hatched larvae can feed on the fungi in the potting soil. They are not harmful to humans, but can damage the roots of young plants, so it is best to control the infestation. Find out here which home remedies are very effective against flies in the potting soil!
Cinnamon acts as a natural fungicide, effectively killing the fungal spores in the potting soil that fungus gnats feed on. This makes the earth uninhabitable for fungus gnats. Using this method is extremely simple. All you need to do is sprinkle cinnamon into the top layer of potting soil in the pot. This simple remedy kills both the adult flies and the larvae.
Cover the soil with sand
@_m.a.d.s.__More fungus gnat hacks in the comments!!#fungusgnattrap #fungusgnats #plantyok #plantcare101 #plantcaretaker #plantcaretips #plantpestcontrol #plants ♬ Strawberry – Prod. By Rose
In addition to moisture, fungus gnats are attracted to decaying materials in plant soil, such as peat moss and compost. However, if you cover the soil of potted plants with sand, you dry out the soil and create a barrier between the flies and the houseplant soil. In this way, the environment becomes unattractive to the flies and the likelihood of fly infestation is significantly reduced. We also advise you to avoid waterlogging and to remember to always only use soil that is specifically suitable for houseplants.
Make traps out of sugar and soap
Like most insects, fungus gnats love sugar. That's why an effective home remedy for flies in potting soil is to make a simple, homemade trap for which you only need water, sugar and soap. And this is how it works:
Fill a small container with water and add a tablespoon of sugar and a few drops of soap. The sugar acts as bait for the flies and the soap changes the surface of the water so that the fungus gnats drown when they try to land on it. Placing these traps near infested houseplants will help reduce the spread without resorting to chemical solutions. This is a safe and environmentally friendly approach to pest control.
Another variation of this method is to simply place a cup filled with fruit juice next to each infected plant and replace it every day. Since the fruit juices are filled with sugar, which attracts fungus gnats, you will soon notice that their numbers in the potting soil have decreased significantly.
Fight flies in potting soil with neem oil
Neem oil is a natural insecticide extracted from the neem tree. Dilute the neem oil according to the manufacturer's instructions and apply it to the potting soil. The oil will suffocate the larvae and interrupt the fungus gnats' life cycle.
Put matches in the pot
@cleanfreak_cleaning_coHow to keep away those gnats from your house plants. 🌱#satisfying #cleaninghacks #fyp #plants #plantlovers #cleantok #hints #cleaner #gnatflies ♬ original sound – Clean Freak 🤍
Sticking matches into potting soil is a quick and easy way to get rid of fungus gnats from your young plants. All you need to do is stick a few matches into the soil, heads down, about 2 inches from the edge of the pot. The heads of the matches dissolve and gradually release phosphorus, magnesium and sulfur into the earth. This helps control the fungus gnats and allows the plants to grow. As soon as the match heads dissolve, replace them to protect your plant.
How to Prevent Fungus Gnats in Houseplants
Avoid overwatering: Allow the potting soil to dry out between regular waterings - not so much that your plant starts to wilt, but enough that it isn't constantly soggy. The eggs and larvae usually die in dry soil.
Choose a pot with good drainage: A pot with good drainage will prevent fungus gnats from laying their eggs in the soil and will also protect your houseplant from common problems like root rot. Remember to drain any excess water that has accumulated in coasters.
Other effective home remedies for fungus gnats in potting soilcan be found here!

How many lines further down contain "Oc1"?

'''
Proton affinity by substituent, computed (gas phase, 298.15 K, ±0.4 kcal/mol)

{"substituent": "fluoro", "molecule": "Oc1nc(F)c[nH]1", "product": "Oc1[nH]cc(F)[nH+]1", "proton_affinity_kcal_per_mol": 211.0}
{"substituent": "bromo", "molecule": "Oc1nc(Br)c[nH]1", "product": "Oc1[nH]cc(Br)[nH+]1", "proton_affinity_kcal_per_mol": 215.9}
{"substituent": "carboxy", "molecule": "O=C(O)c1c[nH]c(O)n1", "product": "O=C(O)c1c[nH]c(O)[nH+]1", "proton_affinity_kcal_per_mol": 216.7}
{"substituent": "H", "molecule": "Oc1ncc[nH]1", "product": "Oc1[nH]cc[nH+]1", "proton_affinity_kcal_per_mol": 221.3}
{"substituent": "methoxycarbonyl", "molecule": "COC(=O)c1c[nH]c(O)n1", "product": "COC(=O)c1c[nH]c(O)[nH+]1", "proton_affinity_kcal_per_mol": 221.6}
{"substituent": "methoxy", "molecule": "COc1c[nH]c(O)n1", "product": "COc1c[nH]c(O)[nH+]1", "proton_affinity_kcal_per_mol": 223.0}
{"substituent": "benzyl", "molecule": "Oc1nc(Cc2ccccc2)c[nH]1", "product": "Oc1[nH]cc(Cc2ccccc2)[nH+]1", "proton_affinity_kcal_per_mol": 227.5}
{"substituent": "aminomethyl", "molecule": "NCc1c[nH]c(O)n1", "product": "NCc1c[nH]c(O)[nH+]1", "proton_affinity_kcal_per_mol": 228.8}
'''

5